[To do]
Give each line below that contains "EuCl2".

[Input]
Mixtures of solids and their lowest-energy products at 0 K (calculated, machine-learned potential)

2 EuCl2 + SbCl5 → 2 EuCl3 + SbCl3   −128 ± 8 kJ/mol
6 CaO + 5 Sb2O3 → 4 Sb + 3 Ca2Sb2O7   −447 ± 70 kJ/mol
ScCl3 + RuCl3: no products of lower energy found
CdO + IrO2: no products of lower energy found

LuCl3 + HfCl4: no products of lower energy found
LaBr3 + NaBr: no products of lower energy found
YI3 + MnI2: no products of lower energy found
RuCl3 + Cr ⟶ Ru + CrCl3   -3.07 ± 0.1 eV

LaBr3 + CaBr2: no products of lower energy found
CdI2 + BI3: no products of lower energy found
RuSe2 + Th -> Ru + ThSe2   -4.38 ± 0.15 eV

HgTe + ZnTe: no products of lower energy found
BiCl3 + EuCl2: no products of lower energy found
PmBr3 + KBr: no products of lower energy found

Ho2Se3 + 3 Eu = 2 Ho + 3 EuSe
Formation energies (eV): Ho2Se3 -10.757; Eu 0.000; Ho 0.000; EuSe -4.732.
ΔE = 2×(0.000) + 3×(-4.732) − 1×(-10.757) − 3×(0.000) ≈ -3.44 ± 0.3 eV

EuN + ErN: no products of lower energy found

HoN + CrN: no products of lower energy found

2 HBr + 2 Cu = H2 + 2 CuBr
Formation energies (eV): HBr -0.58; Cu 0.00; H2 0.00; CuBr -1.02.
ΔE = 1×(0.00) + 2×(-1.02) − 2×(-0.58) − 2×(0.00) = -0.88 ± 0.3 eV

Ho2Se3 + PtSe2: no products of lower energy found

BF3 + NdF3: no products of lower energy found

OsCl4 + NdCl3: no products of lower energy found
OsSe2 + Zr → Os + ZrSe2   −85 ± 4 kcal/mol
2 CrBr3 + 3 Ba → 2 Cr + 3 BaBr2   −350 ± 5 kcal/mol

[Result]
2 EuCl2 + SbCl5 → 2 EuCl3 + SbCl3   −128 ± 8 kJ/mol
BiCl3 + EuCl2: no products of lower energy found